Wednesday, October 22, 2008


We just got the brochure for Ryans company's healthcare plan. The deductible is $1500 per person. They dont even pay prescriptions until you meet the deductible. Then its $3000 for the family. So were like since theres two of us does that mean we have to meet $3000 before they will pay for Rx's?!?!

My migraine Rx's alone are $400.00 each.

So we pay $100.00+ a month for insurance then $3000.00 out of pocket before they will cover anything and then they only cover 80%?!

I think im gonna go drown myself in the tub.

Wednesday, October 8, 2008

Dieting Dilemmas

Well not really dilemmas but it prefilled so...

Years ago when i was working at USAA I did the six week body make over with my desk mate. It works really well, but you have to eat every three hours and it involves quite a bit of cooking as you have to eat a protein (chicken, fish, shrimp or egg whites) and green vegetable (not legume) of a certain quantity at each of those intervals. You can have oatmeal or rice with breakfast but no salt, sugar, fat or any other carb.
You can have all the mustard, vinegar or spices you like, but olive oil, ketchup etc.

So, working at CVS, I cant just stop and eat whenever, and I dont spend that much time prepairing that much food. So I have been doing this:

1/2 c steelcut oats (homecooked, not instant) with golden raisins, 1 tsp honey, 1 tsp peanut butter
3 egg whites w/ basil, garlic salt, etc.
1 cup coffee w/ splenda and creamer.

Salad - as much as I care to eat
carrotts, zucchini, radishes, peppers, onions
1 can tuna (water packed)
2 tblsp olive oil, 3 tblsp salad vinegar
one diet coke

snack pack carrots
sugar snap peas
bottled water


boiled chicken
steamed veggies
tossed w/ olive oil (1-2 tblsp) and spices


more salad
and 1 cup of egg drop soup
(chicken broth and 1 egg white)

bottled water
glass wine (optional) or two!

So this is the third day of my second week.
Its kinda stringent, and im doing pretty well. The diet is optional on Sat and Sunday.
I will say that what I did eat this weekend made my stomach feel bad. And I only ate half my hamburger and was full.
Today they ordered papa johns for lunch in the pharmacy and that was really hard. I was starving too but I withstood.

I dont know what that would be on Fat Church points because I am not fluent in conversion. Maybe if you get a minute you can total it for me.
But really since you were getting back on the wagon I thought I might share my current plan of attack.

Sunday, October 5, 2008

Hot New T-Shirts...

TINA: Found this...funnily enough on the theology blog I read. And people say christians dont have a sense of humor.

Thursday, October 2, 2008

What the...

My computer is ringing...
Not my phone, my computer. It started this morning and I thought it was my alarm clock so I just kinda shook it off and got in the shower.
But now, as I sit here reading my blogs and playing with my facebook, the ringing is most definitely coming from my computer speakers.
There are no programs running other than my web browser. So to put a bandaid on a bleeding artery, i plugged in my headphones.
Like once a minute.
What the ...?

Wednesday, October 1, 2008


Tina: I called Michael.

There it is...its out.

Notice I didnt say I talked to Michael because I didnt. He didnt call me back. Which is kind of a good thing. Do you want to hear the whole story?

Who am I kidding of course you do. Are you done yelling yet?

So I saw this thing on TV a couple weeks ago that distinctly reminded me of him. And it wasn't just thinking it was like something flipped a switch and i couldnt stop. I would have dreams. I could feel him and smell him. And it was driving me nuts because I didnt want to. I didnt want to have these thoughts and feelings about anybody else. I was sick because I didnt want to have memories about anybody but Ryan. And i thought it might go away but after almost three weeks it still wouldnt. So I decided what I needed was closure.

I didnt tell anyone. No one was going to tell me that talking to him was a good idea. I just wanted to remember why i hated him as much as I cared. That he wasnt this sexual demigod only, which was all I could currently think about, he was this narcissitic man who used my naivete to feel better about his failing marriage. I had to grasp that he was human and flawed again. And I wanted to tell him that even though I wanted him at the time, I hated him for imbedding in my psyche. So I called him. And I left a message on his work voicemail.

[a table of results, not part of this article]
Electron affinities of radicals, computed (gas phase, 298.15 K, from a machine-learned potential, ±3 kJ/mol):

radical: anion | electron affinity (kJ/mol)
- [NH]c1cocc1F: [NH-]c1cocc1F | 132.8
- C[CH]S(=O)(=O)NCN: C[CH-]S(=O)(=O)NCN | 187.8
- N#C[CH]NS(=O)(=O)c1cccc(C(N)=O)c1: N#C[CH-]NS(=O)(=O)c1cccc(C(N)=O)c1 | 253.8
- CCS(=O)(=O)[N]CN: CCS(=O)(=O)[N-]CN | 298.0
- O=C1C=C(c2ccc([N+](=O)[O-])cc2)C=C[N]1: O=c1cc(-c2ccc([N+](=O)[O-])cc2)cc[n-]1 | 309.7
- N#Cc1cccc2c1[N]C(C(N)=O)=C2: N#Cc1cccc2cc(C(N)=O)[n-]c12 | 333.1
- N#CCNS(=O)(=O)c1cccc(C([NH])=O)c1: N#CCNS(=O)(=O)c1cccc(C([NH-])=O)c1 | 351.7
- N#CC[N]S(=O)(=O)c1cccc(C(N)=O)c1: N#CC[N-]S(=O)(=O)c1cccc(C(N)=O)c1 | 396.7

* * *

**Vibrations, calculated (gas phase, harmonic)**

C[C@](Cl)(CC(=O)O)N(O)c1cccc2nnoc12, C10H10ClN3O4:

Frequencies (harmonic, cm-1): 21, 32, 69, 78, 105, 152, 185, 186, 218, 229, 245, 262, 304, 307, 322, 362, 386, 422, 438, 452, 525, 528, 541, 575, 589, 598, 614, 635, 654, 662, 679, 728, 764, 810, 822, 882, 910, 927, 943, 972, 995, 998, 1059, 1074, 1086, 1106, 1165, 1168, 1201, 1261, 1276, 1288, 1295, 1320, 1339, 1366, 1414, 1423, 1446, 1454, 1462, 1492, 1499, 1508, 1533, 1639, 1656, 1824, 3068, 3082, 3126, 3153, 3177, 3199, 3212, 3228, 3633, 3770
Zero-point energy: 533 kJ/mol
Entropy at 298.15 K (vibrations below 60 cm^-1 counted as 60): 531.1 J/(mol K)
Rotational constants (GHz): 0.599, 0.326, 0.251

CC(=O)N[C@H](CCl)C(=O)NCC(=O)O, C7H11ClN2O4:

Frequencies (harmonic, cm-1): 26, 39, 53, 59, 89, 96, 97, 130, 153, 213, 239, 276, 288, 327, 351, 416, 486, 496, 530, 582, 595, 641, 645, 668, 678, 715, 763, 790, 862, 875, 958, 992, 1012, 1038, 1064, 1074, 1136, 1151, 1171, 1240, 1262, 1276, 1291, 1324, 1328, 1350, 1387, 1407, 1428, 1455, 1472, 1480, 1495, 1551, 1596, 1718, 1762, 1822, 3056, 3061, 3084, 3108, 3136, 3138, 3164, 3176, 3479, 3612, 3775
Zero-point energy: 510 kJ/mol
Entropy at 298.15 K (vibrations below 60 cm^-1 counted as 60): 523.9 J/(mol K)
Rotational constants (GHz): 0.752, 0.433, 0.344

C=CC#C[C@]12CC[C@H](OC)C[C@@]1(C(F)F)[C@H](S(C)(=O)=O)C2, C15H20F2O3S:

Frequencies (harmonic, cm-1): 33, 40, 55, 63, 69, 88, 99, 113, 135, 139, 155, 166, 185, 202, 205, 220, 232, 247, 270, 274, 305, 314, 335, 348, 374, 407, 446, 463, 499, 509, 517, 544, 555, 567, 593, 612, 661, 684, 702, 761, 773, 791, 830, 894, 899, 935, 954, 959, 979, 986, 994, 1000, 1014, 1024, 1041, 1074, 1076, 1106, 1121, 1134, 1144, 1153, 1170, 1180, 1182, 1190, 1207, 1216, 1235, 1251, 1257, 1272, 1294, 1296, 1308, 1321, 1350, 1357, 1361, 1367, 1379, 1399, 1400, 1423, 1434, 1449, 1462, 1469, 1479, 1484, 1489, 1494, 1503, 1512, 1519, 1651, 2290, 2968, 2996, 3044, 3050, 3059, 3060, 3065, 3083, 3085, 3089, 3101, 3112, 3143, 3151, 3152, 3167, 3175, 3177, 3189, 3254
Zero-point energy: 872 kJ/mol
Entropy at 298.15 K (vibrations below 60 cm^-1 counted as 60): 640.9 J/(mol K)
Rotational constants (GHz): 0.379, 0.230, 0.192

* * *

Computed electron affinities of radicals (gas phase, 298.15 K, ±0.4 kcal/mol)

radical      anion         electron affinity (kcal/mol)
NCC([O])CBr  NCC([O-])CBr  63.2
(end of the data)

And he didnt call. But it turns out, I didnt need him to. I only needed him not to be taboo. Because it all went away.

And now you know.

Well you and anyone else who reads our blog.

I request the month and however many days that it took you to finally post to respond to this.


I mean, what am I going to say that you don't already know I'm going to say?! Oy.


All I've got is oy.

I mean, I guess the question is -- is it really about Michael? (Ick, I hope not -- sorry -- but then I hope so too.) >> Where ARE you?